[Given]
'''
**Tautomeric equilibria (calculated, isolated molecules, 298.15 K, ±0.3 kcal/mol)**

tautomer A	tautomer B	ΔH (A to B) (kcal/mol)	ΔG (A to B) (kcal/mol)	B at equilibrium (%)
CS(=O)CC[N+](=O)[O-]	CS(=O)CC=[N+]([O-])O	9.7	9.4	<1
C#CCCC(C)=O	C#CCCC(=C)O	12.0	12.9	<1
C#CCCC(C)=O	C#CCC=C(C)O	10.4	11.5	<1
C#CCCCCC(=O)O	C#CCCCC=C(O)O	23.0	23.6	<1
C=C(C)CCC(=O)O	C=C(C)CC=C(O)O	23.8	24.1	<1
C=C(C)CCC=O	C=C(C)CC=CO	8.0	8.4	<1
C=CCCC=O	C=CCC=CO	7.9	8.2	<1
C=CCCCC(=O)OC	C=CCCC=C(O)OC	26.0	25.4	<1
C=CCCCOC(C)=O	C=CCCCOC(=C)O	25.9	26.2	<1
C=CCCC[N+](=O)[O-]	C=CCCC=[N+]([O-])O	12.0	11.7	<1
CC(=O)CCBr	C=C(O)CCBr	11.6	12.7	<1
CC(=O)CCBr	CC(O)=CCBr	8.8	9.8	<1
CC(=O)CCC=O	CC(O)=CCC=O	9.9	10.8	<1
CC(=O)CCC=O	CC(O)=CC=CO	17.3	17.4	<1
CC(=O)CCC=O	C=C(O)CCC=O	13.0	13.2	<1
CC(=O)CCC=O	C=C(O)CC=CO	20.3	21.3	<1
CC(=O)CCCBr	C=C(O)CCCBr	11.9	12.5	<1
CC(=O)CCCBr	CC(O)=CCCBr	10.8	11.2	<1

-----

# Tautomeric equilibria, calculated (isolated molecules, 298.15 K, ±0.3 to 0.8 kcal/mol)

tautomer A,tautomer B,ΔH (A to B) (kcal/mol),ΔG (A to B) (kcal/mol),B at equilibrium (%)
CS(=O)(=O)c1cccc(S)n1,CS(=O)(=O)c1cccc(=S)[nH]1,3.8,4.2,<1
COC(=O)CNS(=O)(=O)CC(N)=O,COC(=O)CNS(=O)(=O)C=C(N)O,12.3,12.8,<1
COC(=O)CNS(=O)(=O)CC(N)=O,COC(O)=CNS(=O)(=O)CC(=N)O,35.7,36.0,<1
COC(=O)CNS(=O)(=O)CC(N)=O,COC(O)=CNS(=O)(=O)CC(N)=O,25.2,25.0,<1
COC(=O)CNS(=O)(=O)CC(N)=O,COC(O)=CNS(=O)(=O)C=C(N)O,34.7,35.3,<1
Sc1cnc(Cl)cn1,S=c1cnc(Cl)c[nH]1,4.9,5.3,<1
CC(=O)c1cnccc1C(C)(C)C,C=C(O)c1cnccc1C(C)(C)C,11.4,12.0,<1
CC1(NC(=O)Nc2nc(Br)ncc2Cl)CCCCN1,CC1(N=C(O)N=c2[nH]c(Br)ncc2Cl)CCCCN1,26.5,26.9,<1
CC1(NC(=O)Nc2nc(Br)ncc2Cl)CCCCN1,CC1(NC(O)=Nc2nc(Br)ncc2Cl)CCCCN1,5.4,5.7,<1
CC1(NC(=O)Nc2nc(Br)ncc2Cl)CCCCN1,CC1(NC(=O)N=c2[nH]c(Br)ncc2Cl)CCCCN1,9.5,9.7,<1
CC1(NC(=O)Nc2nc(Br)ncc2Cl)CCCCN1,CC1(N=C(O)Nc2nc(Br)ncc2Cl)CCCCN1,19.1,19.2,<1
C=C=CCC=O,C=C=CC=CO,2.8,3.6,<1
CC(=O)COC(=O)c1cccc(F)c1,C=C(O)COC(=O)c1cccc(F)c1,9.5,10.5,<1
CC(=O)COC(=O)c1cccc(F)c1,CC(O)=COC(=O)c1cccc(F)c1,9.0,9.1,<1
CC(=O)OCC(=O)C(=O)C[SiH3],C=C(O)OCC(=O)C(=O)C[SiH3],27.8,28.0,<1
CC(=O)OCC(=O)C(=O)C[SiH3],CC(=O)OCC(=O)C(O)=C[SiH3],3.9,4.1,<1
CC(=O)OCC(=O)C(=O)C[SiH3],C=C(O)OC=C(O)C(=O)C[SiH3],31.1,32.3,<1
CC(=O)OCC(=O)C(=O)C[SiH3],CC(=O)OC=C(O)C(=O)C[SiH3],3.2,3.4,<1
'''

[Exercise]
Keep only the lines above with "Sc1cnc".

[Solution]
Sc1cnc(Cl)cn1,S=c1cnc(Cl)c[nH]1,4.9,5.3,<1

Using the TechniSolve Psychrometric Library in Excel
One of the great benefits of using a Dynamic Link Library (DLL) is the ability to share code. I have written many refrigeration and airconditioning programs that need psychrometric calculations so it would make sense to used a shared resource. By writing the Psy42.dll library, all of my programs use this common library. Firstly, let's understand what a DLL is. Normal programs that you run have the extension EXE. These are normally executable programs that you would be able to run from the Windows menu. The DLL is a compiled group of functions that can be used by programs but not run as stand-alone programs. Microsoft use this method extensively within their operating system, probably for the same reasons sited above. This document gives you all the information that you need to be able to use the psychrometrics library effectively. Our Psy42.dll Psychrometric library exports the following functions:function AtmPressure(Z: Double): Double; stdcall;function Altitude(P: Double): Double; stdcall; function HeatCapacity(W: Double): Double; stdcall; function SatPressure(t: Double): Double; stdcall; function LatentHeat(t: Double): Double; stdcall; function DynViscosity(t: Double): Double; stdcall; function Conductivity(t: Double): Double; stdcall; function DryBulb(const Patm, arg1, arg2: Double; const Cmb: TAirCmb): Double; stdcall; function WetBulb(const Patm, arg1, arg2: Double; const Cmb: TAirCmb): Double; stdcall; function Enthalpy(const Patm, arg1, arg2: Double; const Cmb: TAirCmb): Double; stdcall; function Humidity(const Patm, arg1, arg2: Double; const Cmb: TAirCmb): Double; stdcall; function DewPoint(const Patm, arg1, arg2: Double; const Cmb: TAirCmb): Double; stdcall; function RelHumidity(const Patm, arg1, arg2: Double; const Cmb: TAirCmb): Double; stdcall; function VapPressure(const Patm, arg1, arg2: Double; const Cmb: TAirCmb): Double; stdcall; function Entropy(const Patm, arg1, arg2: Double; const Cmb: TAirCmb): Double; stdcall; function Density(const Patm, arg1, arg2: Double; const Cmb: TAirCmb): Double; stdcall; function QEnthalpy(const Patm: Double; arg: String): Double;
The above is the actual Pascal interface that I show here just to give you the complete picture. If you look at the PsyDemo.xls file attached, you will see that I have done some of the work for you in putting this into Excel.
Declare Function AtmPressure Lib "Psy42" (ByVal z As Double) As Double If you compare these with the Pascal code, you will find that they are very similar. You can find the 2nd set in the PsyDemo.xls file if you open the Visual Basic Editor and look into Module1. Once these are in place, you can do Psychrometrics in an Excel workbook by simply using the functions like you would with any of the standard Excel functions. So, in any cell, type in the command =Enthalpy(Pressure, DryBulb, WetBulb, 0) and you will see the result in the cell. The option in the example above is 0. This is the code that tells the library to assume DB and WB as inputs. You can use any of the options that we have programmed by setting the option code as shown below ( numbered from 0 ).
dbwb, dbHa, dbWa, dbRh, dbTd, dbPv, dbZa, If, for example, you want to calculate the humidity given DryBulb and Enthalpy, enter the function =Humidity(Pressure, DryBulb, Enthalpy, 1) How's that for convenience? ... You can here but you must have installed one of our airconditioning programs for the dynamic link library to be installed. |